Starting at the line with "0.4790 0.3220", write out the rest of the lines below.

<<<
## Crystal structures (calculated, machine-learned potential, ±0.03 eV/atom)

K2LiNd4Nb2O12
Space group Cm (No. 8), 42 atoms in the conventional cell
Cell: a = 12.484 Å, b = 5.672 Å, c = 8.720 Å, β = 104.92 °
K ×2 at 0.1138 0.0000 0.4771
K ×2 at 0.3665 0.5000 0.4877
Li ×2 at 0.4590 0.5000 0.8029
Nd ×2 at 0.1585 0.0000 0.9522
Nd ×2 at 0.0805 0.5000 0.1918
Nd ×2 at 0.4042 0.0000 0.7972
Nd ×2 at 0.3685 0.5000 0.0761
Nb ×2 at 0.1475 0.5000 0.6995
Nb ×2 at 0.3432 0.0000 0.2960
O ×4 at 0.2631 0.2732 0.8255
O ×4 at 0.4527 0.2372 0.2906
O ×4 at 0.4991 0.2630 0.9876
O ×4 at 0.0414 0.2562 0.7074
O ×4 at 0.2326 0.2422 0.1812
O ×2 at 0.1635 0.5000 0.4983
O ×2 at 0.3258 0.0000 0.5009
Volume 298.3 Å³ per formula unit, formation energy -3.062 eV/atom

K2LiNd4Nb2O12
Space group P1 (No. 1), 21 atoms in the conventional cell
Cell: a = 5.757 Å, b = 6.764 Å, c = 8.871 Å, α = 105.22 °, β = 93.58 °, γ = 109.19 °
K ×1 at 0.0959 0.2337 0.4931
K ×1 at 0.8886 0.7599 0.5147
Li ×1 at 0.7273 0.3242 0.0395
Nd ×1 at 0.1644 0.2736 0.9167
Nd ×1 at 0.5013 0.1306 0.2290
Nd ×1 at 0.4112 0.8300 0.7942
Nd ×1 at 0.8668 0.7772 0.0804
Nb ×1 at 0.6738 0.3236 0.7007
Nb ×1 at 0.3351 0.6570 0.2899
O ×1 at 0.0153 0.5186 0.7830
O ×1 at 0.1857 0.8996 0.3015
O ×1 at 0.2091 0.9810 0.9905
O ×1 at 0.7847 0.0908 0.7200
O ×1 at 0.6624 0.8843 0.2899
O ×1 at 0.7146 0.0379 0.0187
O ×1 at 0.3404 0.1119 0.7113
O ×1 at 0.0441 0.5036 0.1118
O ×1 at 0.6484 0.3413 0.4987
O ×1 at 0.3245 0.6401 0.4934
O ×1 at 0.5055 0.4478 0.1505
O ×1 at 0.5574 0.5389 0.8437
Volume 310.6 Å³ per formula unit, formation energy -3.038 eV/atom

K3Li2Nb5O15
Space group P1 (No. 1), 50 atoms in the conventional cell
Cell: a = 4.035 Å, b = 12.569 Å, c = 12.569 Å, α = 89.92 °, β = 89.92 °, γ = 89.90 °
K ×1 at 0.4958 0.5006 0.4973
K ×1 at 0.4961 0.9998 0.9979
K ×1 at 0.4790 0.3220 0.1667
K ×1 at 0.4964 0.6627 0.8201
K ×1 at 0.4938 0.8359 0.3200
K ×1 at 0.4938 0.1776 0.6669
Li ×1 at 0.4170 0.1273 0.3711
Li ×1 at 0.4218 0.8779 0.6192
Li ×1 at 0.4562 0.6172 0.1192
Li ×1 at 0.4580 0.3710 0.8724
Nb ×1 at 0.9680 0.4935 0.9991
Nb ×1 at 0.9732 0.0061 0.4994
Nb ×1 at 0.9650 0.2944 0.4186
Nb ×1 at 0.9699 0.7096 0.5699
Nb ×1 at 0.0428 0.7911 0.0703
Nb ×1 at 0.9699 0.2049 0.9195
Nb ×1 at 0.9665 0.5806 0.2879
Nb ×1 at 0.0370 0.4276 0.7027
Nb ×1 at 0.9685 0.9198 0.7877
Nb ×1 at 0.9668 0.0725 0.2038
O ×1 at 0.0271 0.5037 0.1572
O ×1 at 0.0113 0.4981 0.8492
O ×1 at 0.0362 0.0037 0.3489
O ×1 at 0.0386 0.9970 0.6567
O ×1 at 0.0392 0.8468 0.5068
O ×1 at 0.0315 0.1557 0.5018
O ×1 at 0.0132 0.6535 0.0077
O ×1 at 0.0211 0.3443 0.0026
O ×1 at 0.5053 0.4992 0.0035
O ×1 at 0.5162 0.0003 0.5030
O ×1 at 0.0220 0.2108 0.2913
O ×1 at 0.0258 0.7876 0.7144
O ×1 at 0.0112 0.7133 0.2157
O ×1 at 0.0162 0.2901 0.7924
O ×1 at 0.0081 0.4317 0.3617
O ×1 at 0.0143 0.5692 0.6448
O ×1 at 0.9989 0.9315 0.1452
O ×1 at 0.0097 0.0684 0.8608
O ×1 at 0.0107 0.6393 0.4352
O ×1 at 0.0037 0.3589 0.5708
O ×1 at 0.0129 0.8614 0.9347
O ×1 at 0.0118 0.1409 0.0706
O ×1 at 0.5093 0.2844 0.4224
O ×1 at 0.5161 0.7155 0.5811
O ×1 at 0.5034 0.7858 0.0816
O ×1 at 0.5110 0.2155 0.9230
O ×1 at 0.5100 0.5804 0.2868
O ×1 at 0.5042 0.4215 0.7172
O ×1 at 0.5148 0.9196 0.7864
O ×1 at 0.5109 0.0798 0.2173
Volume 318.7 Å³ per formula unit, formation energy -2.741 eV/atom

K2LiNb6P3O24
Space group P2_1 (No. 4), 72 atoms in the conventional cell
Cell: a = 8.401 Å, b = 13.213 Å, c = 10.292 Å, β = 113.18 °
K ×2 at 0.3906 0.8056 0.5902
K ×2 at 0.1367 0.3442 0.8387
Li ×2 at 0.5887 0.0002 0.3415
>>>

K ×1 at 0.4790 0.3220 0.1667
K ×1 at 0.4964 0.6627 0.8201
K ×1 at 0.4938 0.8359 0.3200
K ×1 at 0.4938 0.1776 0.6669
Li ×1 at 0.4170 0.1273 0.3711
Li ×1 at 0.4218 0.8779 0.6192
Li ×1 at 0.4562 0.6172 0.1192
Li ×1 at 0.4580 0.3710 0.8724
Nb ×1 at 0.9680 0.4935 0.9991
Nb ×1 at 0.9732 0.0061 0.4994
Nb ×1 at 0.9650 0.2944 0.4186
Nb ×1 at 0.9699 0.7096 0.5699
Nb ×1 at 0.0428 0.7911 0.0703
Nb ×1 at 0.9699 0.2049 0.9195
Nb ×1 at 0.9665 0.5806 0.2879
Nb ×1 at 0.0370 0.4276 0.7027
Nb ×1 at 0.9685 0.9198 0.7877
Nb ×1 at 0.9668 0.0725 0.2038
O ×1 at 0.0271 0.5037 0.1572
O ×1 at 0.0113 0.4981 0.8492
O ×1 at 0.0362 0.0037 0.3489
O ×1 at 0.0386 0.9970 0.6567
O ×1 at 0.0392 0.8468 0.5068
O ×1 at 0.0315 0.1557 0.5018
O ×1 at 0.0132 0.6535 0.0077
O ×1 at 0.0211 0.3443 0.0026
O ×1 at 0.5053 0.4992 0.0035
O ×1 at 0.5162 0.0003 0.5030
O ×1 at 0.0220 0.2108 0.2913
O ×1 at 0.0258 0.7876 0.7144
O ×1 at 0.0112 0.7133 0.2157
O ×1 at 0.0162 0.2901 0.7924
O ×1 at 0.0081 0.4317 0.3617
O ×1 at 0.0143 0.5692 0.6448
O ×1 at 0.9989 0.9315 0.1452
O ×1 at 0.0097 0.0684 0.8608
O ×1 at 0.0107 0.6393 0.4352
O ×1 at 0.0037 0.3589 0.5708
O ×1 at 0.0129 0.8614 0.9347
O ×1 at 0.0118 0.1409 0.0706
O ×1 at 0.5093 0.2844 0.4224
O ×1 at 0.5161 0.7155 0.5811
O ×1 at 0.5034 0.7858 0.0816
O ×1 at 0.5110 0.2155 0.9230
O ×1 at 0.5100 0.5804 0.2868
O ×1 at 0.5042 0.4215 0.7172
O ×1 at 0.5148 0.9196 0.7864
O ×1 at 0.5109 0.0798 0.2173
Volume 318.7 Å³ per formula unit, formation energy -2.741 eV/atom

K2LiNb6P3O24
Space group P2_1 (No. 4), 72 atoms in the conventional cell
Cell: a = 8.401 Å, b = 13.213 Å, c = 10.292 Å, β = 113.18 °
K ×2 at 0.3906 0.8056 0.5902
K ×2 at 0.1367 0.3442 0.8387
Li ×2 at 0.5887 0.0002 0.3415